[[Instead there was a rise from 0.028% to 0.04% and in fact the oceans are now absorbing CO2 net, instead of releasing it.]]
That’s not true- when temperastures rise, CO2 gets released- that’ts the way it’s always been- temperatures =rise first, THEN CO2 rises- many years later-
[[We would have gone from 0.028% CO2 to 0.029% with that natural warming.]]
[numbers from a calculation, not part of this article]
'''
# Ternary oxides from Ag2O and oxides of group 5 (calculated, from a machine-learned potential, ±8 kJ/mol)

element  reaction                  energy per formula unit of product (kJ/mol)
V        V2O5 + Ag2O -> 2 AgVO3    -40
Nb       Nb2O5 + Ag2O -> 2 AgNbO3  -24
Ta       Ta2O5 + Ag2O -> 2 AgTaO3  -30

* * *

# Ternary oxides from Tb2O3 and oxides of group 14 (±4 kcal/mol)

- Si: reaction 2 SiO2 + Tb2O3 ⟶ Tb2Si2O7, energy per formula unit of product -26 kcal/mol
- Ge: reaction 2 GeO2 + Tb2O3 ⟶ Tb2Ge2O7, energy per formula unit of product -26 kcal/mol
- Sn: reaction 2 SnO2 + Tb2O3 ⟶ Tb2Sn2O7, energy per formula unit of product -24 kcal/mol
- Pb: reaction 2 PbO2 + Tb2O3 ⟶ Pb2Tb2O7, energy per formula unit of product -21 kcal/mol
'''
(end of the data)
And you’re able to predict this how again? All you are doing is taking figures of heat rises, correlating it, without any proof, to the increase of CO2, and basing your predicitons on those figures- The fact is the temps were rising well before the increases in CO2 levels but ‘scioentists’ today don’t like to use those figures to base their calculations on because it is contrary to their gloom and doom ‘man is evil’ scenario instead, they look at temps in past few decades, AFTE the oceans released CO2 AFTER the temps began rising, and claim the CO2 is the cause of the rise in temps (and they completely ignore and ridicule anyone hwo points out that cyclical warming trends follow well established sun spot activities as well as other factors such as el and la ninja’s etc-
[[There is almost no doubt about all these facts barring some vastly unforeseen natural net source of CO2.]]
You are using the term ‘vast’ to describe just 0.04% of the atmosphere— 0.04% of anything should not be deemed ‘vast’
[[The rise from 0.028% to 0.04% is essentially manmade.]]
So? Temperatures have always fluctuated- even more than they have today- before the industrial age- man’s insignificant contribution to an insignificant TOTAL ATMOSPHERIC CO2 level means nothing in terms of causing global climate change- Our great lakes were formed by miles thick glaciers melting and carving land mass to form the lakes- BEFORE the industrial age-
[[Man’s contribution is in one direction.]]
Not true- but so what? man’s contribibution is still so insignificantly small that it is absolutely meaningless in terms of global climate change-
## Relaxed crystal structures (calculated, ±5 kJ/mol per atom)

### InAs2NO7
Space group P-1 (No. 2), 44 atoms in the conventional cell
Cell: a = 7.757 Å, b = 8.490 Å, c = 10.613 Å, α = 87.04 °, β = 85.45 °, γ = 73.72 °
In ×2 at 0.2319 0.2720 0.5604; neighbours 5 O at 2.06–2.14 Å
In ×2 at 0.7441 0.2104 0.1121; neighbours 6 O at 2.07–2.26 Å
As ×2 at 0.9244 0.3453 0.3390; neighbours 4 O at 1.66–1.74 Å
As ×2 at 0.6558 0.1492 0.4321; neighbours 4 O at 1.65–1.75 Å
As ×2 at 0.3615 0.3578 0.9405; neighbours 3 O at 1.61–1.67 Å
As ×2 at 0.0512 0.2031 0.8719; neighbours 4 O at 1.64–1.82 Å
N ×2 at 0.3245 0.5715 0.3192
N ×2 at 0.6273 0.0598 0.7888; neighbours 1 O at 1.15 Å
O ×2 at 0.7700 0.5262 0.3348; neighbours 1 As at 1.66 Å, 1 In at 2.09 Å
O ×2 at 0.1084 0.3652 0.3976; neighbours 1 As at 1.66 Å, 1 In at 2.06 Å
O ×2 at 0.9576 0.2584 0.1985; neighbours 1 As at 1.67 Å, 1 In at 2.10 Å
O ×2 at 0.8482 0.2140 0.4463; neighbours 2 As at 1.74 Å
O ×2 at 0.7067 0.9651 0.5027; neighbours 1 As at 1.66 Å, 1 In at 2.07 Å
O ×2 at 0.4941 0.2809 0.5145; neighbours 1 As at 1.65 Å, 1 In at 2.08 Å
O ×2 at 0.6177 0.1509 0.2796; neighbours 1 As at 1.67 Å, 1 In at 2.07 Å
O ×2 at 0.4123 0.5213 0.8863; neighbours 1 As at 1.61 Å, 1 In at 2.26 Å
O ×2 at 0.4781 0.2190 0.0346; neighbours 1 As at 1.62 Å, 1 In at 2.26 Å
O ×2 at 0.4923 0.1552 0.7729; neighbours 1 N at 1.15 Å
O ×2 at 0.1483 0.3595 0.9233; neighbours 2 As at 1.67–1.82 Å
O ×2 at 0.1723 0.0354 0.9430; neighbours 1 As at 1.65 Å, 1 In at 2.10 Å
O ×2 at 0.8413 0.2782 0.9309; neighbours 1 As at 1.66 Å, 1 In at 2.12 Å
O ×2 at 0.0731 0.2047 0.7166; neighbours 1 As at 1.64 Å, 1 In at 2.14 Å
Volume 167.1 Å³ per formula unit, formation energy -1025 kJ/mol

---

### Na3InAs2
Space group P2_1/c (No. 14), 48 atoms in the conventional cell
Cell: a = 9.619 Å, b = 7.468 Å, c = 15.613 Å, β = 92.73 °
Na ×4 at 0.6262 0.6526 0.7034; neighbours 4 As at 2.86–2.94 Å, 6 Na at 3.33–3.61 Å, 2 In at 3.34–3.45 Å
Na ×4 at 0.9398 0.9897 0.1053; neighbours 4 As at 2.99–3.23 Å, 3 In at 3.26–3.51 Å, 7 Na at 3.32–3.96 Å
Na ×4 at 0.3123 0.4685 0.6490; neighbours 5 As at 3.12–3.45 Å, 3 In at 3.32–3.61 Å, 7 Na at 3.33–4.02 Å
Na ×4 at 0.1168 0.3470 0.0459; neighbours 4 As at 2.86–2.93 Å, 7 Na at 3.19–3.47 Å, 1 In at 3.42 Å
Na ×4 at 0.5665 0.4745 0.8938; neighbours 5 As at 2.99–3.39 Å, 7 Na at 3.33–4.02 Å, 3 In at 3.43–3.59 Å
Na ×4 at 0.1786 0.5080 0.8622; neighbours 5 As at 2.92–3.30 Å, 7 Na at 3.19–3.96 Å, 3 In at 3.41–3.53 Å
In ×4 at 0.6253 0.1401 0.0417; neighbours 4 As at 2.66–2.72 Å, 7 Na at 3.32–3.61 Å, 1 In at 3.40 Å
In ×4 at 0.8626 0.1527 0.2905; neighbours 4 As at 2.68–2.76 Å, 8 Na at 3.26–3.51 Å
As ×4 at 0.6279 0.7218 0.5233; neighbours 2 In at 2.66–2.72 Å, 6 Na at 2.86–3.30 Å
As ×4 at 0.0934 0.2108 0.7254; neighbours 2 In at 2.69–2.76 Å, 7 Na at 2.86–3.27 Å
As ×4 at 0.8488 0.2631 0.9599; neighbours 2 In at 2.71 Å, 7 Na at 2.92–3.28 Å
As ×4 at 0.6225 0.2589 0.7075; neighbours 2 In at 2.68–2.70 Å, 7 Na at 2.92–3.45 Å
Volume 140.0 Å³ per formula unit, formation energy -314 kJ/mol

---

### InAsO3
Space group Amm2 (No. 38), 10 atoms in the conventional cell
Cell: a = 3.753 Å, b = 5.271 Å, c = 7.906 Å
In ×2 at 0.5000 0.5000 0.6904; neighbours 5 O at 2.16–2.28 Å
As ×2 at 0.0000 0.5000 0.0203; neighbours 4 O at 1.77–1.93 Å
O ×4 at 0.0000 0.2416 0.1628; neighbours 1 As at 1.77 Å, 2 In at 2.28 Å
O ×2 at 0.5000 0.5000 0.9632; neighbours 2 As at 1.93 Å, 1 In at 2.16 Å
Volume 78.2 Å³ per formula unit, formation energy -573 kJ/mol

---

### TlInAs2O7
-- end --
That used to be true, but right now man's contribution far exceeds the natural rise we would have seen.
[simulation data, not part of this piece]
## Crystal structures (computed, ±3 kJ/mol per atom)

### PbS3O10
Space group Pbcn (No. 60), 56 atoms in the conventional cell
Cell: a = 10.940 Å, b = 8.523 Å, c = 7.959 Å
Pb ×4; neighbours 8 O at 2.50–2.84 Å
S ×4; neighbours 4 O at 1.42–1.55 Å
S ×8; neighbours 4 O at 1.43–1.69 Å
O ×8; neighbours 1 S at 1.42 Å, 1 Pb at 2.84 Å
O ×8; neighbours 2 S at 1.55–1.69 Å
O ×8; neighbours 1 S at 1.44 Å, 1 Pb at 2.50 Å
O ×8; neighbours 1 S at 1.43 Å, 1 Pb at 2.61 Å
O ×8; neighbours 1 S at 1.43 Å, 1 Pb at 2.69 Å
Volume 185.5 Å³ per formula unit, formation energy −1912 kJ/mol

### Pb3SO6
Space group P-1 (No. 2), 20 atoms in the conventional cell
Cell: a = 5.845 Å, b = 7.435 Å, c = 7.440 Å, α = 85.36 °, β = 89.29 °, γ = 89.64 °
Pb ×2; neighbours 5 O at 2.35–3.01 Å
Pb ×2; neighbours 6 O at 2.21–2.85 Å
Pb ×2; neighbours 6 O at 2.22–2.88 Å
S ×2; neighbours 4 O at 1.47–1.49 Å
O ×2; neighbours 1 S at 1.48 Å, 2 Pb at 2.55–2.85 Å
O ×2; neighbours 4 Pb at 2.23–2.40 Å
O ×2; neighbours 1 S at 1.47 Å, 2 Pb at 2.76–2.82 Å
O ×2; neighbours 1 S at 1.49 Å, 3 Pb at 2.84–3.01 Å
O ×2; neighbours 1 S at 1.48 Å, 2 Pb at 2.49–2.85 Å
O ×2; neighbours 4 Pb at 2.21–2.37 Å
Volume 161.1 Å³ per formula unit, formation energy −1377 kJ/mol

-----

# Polymorphs of NaNO2 (calculated, from a machine-learned potential, ±3 kJ/mol)

1) P-1, 79.2 Å³ per formula unit, energy above the lowest 130.7 kJ/mol
   Na: 6 O at 2.34–2.40 Å, 1 N at 2.68 Å
   N: 1 N at 1.10 Å, 1 Na at 2.68 Å
   O: 1 O at 1.34 Å, 3 Na at 2.34–2.40 Å
   O: 1 O at 1.34 Å, 3 Na at 2.34–2.40 Å

2) Imm2, 51.5 Å³ per formula unit, energy above the lowest 0.0 kJ/mol
   Na: 6 O at 2.44–2.50 Å
   N: 2 O at 1.26 Å
   O: 1 N at 1.26 Å, 3 Na at 2.44–2.50 Å

3) P2_1/m, 52.7 Å³ per formula unit, energy above the lowest 5.3 kJ/mol
   Na: 6 O at 2.41–2.54 Å
   N: 2 O at 1.25 Å
   O: 1 N at 1.25 Å, 3 Na at 2.41–2.54 Å


# Polymorphs of NaNS2O4F2 (±1.5 kcal/mol)

A) P2_1/c, 139.4 Å³ per formula unit, relative energy 0.0 kcal/mol
   Na: 6 O at 2.28–2.86 Å, 1 N at 2.59 Å
   S: 2 O at 1.42 Å, 1 F at 1.55 Å, 1 N at 1.57 Å
   N: 2 S at 1.57 Å, 1 Na at 2.59 Å
   O: 1 S at 1.42 Å, 1 to 2 Na at 2.28–2.86 Å
   F: 1 S at 1.55 Å

B) P2_1/c, 140.4 Å³ per formula unit, relative energy 0.8 kcal/mol
   Na: 6 O at 2.30–2.92 Å, 0 to 1 N at 2.58 Å
   S: 2 O at 1.41–1.43 Å, 1 F at 1.55 Å, 1 N at 1.55–1.57 Å
   N: 2 S at 1.55–1.57 Å, 0 to 1 Na at 2.58 Å
   O: 1 S at 1.41–1.43 Å, 1 to 2 Na at 2.30–2.92 Å
   F: 1 S at 1.55 Å
[[We would have gone from 0.028% CO2 to 0.029% with that natural warming.]]
And youre able to predict this how again? All you are doing is taking figures of heat rises, correlating it, without any proof, to the increase of CO2,
There is about 90ppm rise in CO2 with about 8C rise in temperature:
These ice core estimates of temperature and CO2 are not particularly controversial. We must acknowledge that there are possible spikes that would be completely hidden since the data points making up the measurements can be centuries apart in the older cores. Nonetheless the ratio observed in the cores is what we care about here. There is about a 10ppm rise for each 1C rise in temperature. Following the end of the Little Ice Age we had about a 1C natural rise in temperature which should produce a 10ppm rise in CO2 with some lag that many people estimate to be about 800 years.
You are using the term vast to describe just 0.04% of the atmosphere
For "vast" I meant only the fact that we should not expect a large unknown natural source to appear through scientific study. We can't rule it out (e.g. previously undiscovered underwater volcanoes) but such a large source would be a complete surprise.
mans contribibution is still so insignificantly small that it is absolutely meaningless in terms of global climate change-
Man's contributions are well measured from oil production, cement production and other economic data, e.g. http://www.eia.gov/forecasts/ieo/emissions.cfm OTOH, natural sources are not particularly well measured and the total flows are large compared to man's contribution. But the natural flows go in both directions in various locations and seasons. For example as the southern hemisphere absorbs CO2 right now, the northern hemisphere is releasing right now (NH winter). So such balancing fluxes, although large, can be safely ignored because of the offsetting effects.